Relaxed crystal structures (calculated, ±5 kJ/mol per atom)

V2O5
Space group Cc (No. 9), 28 atoms in the conventional cell
Cell: a = 11.902 Å, b = 4.680 Å, c = 5.302 Å, β = 104.47 °
V ×4 at 0.3633 0.7343 0.7552; neighbours 6 O at 1.65–2.12 Å
V ×4 at 0.1490 0.7627 0.2414; neighbours 6 O at 1.62–2.15 Å
O ×4 at 0.3896 0.0631 0.5179; neighbours 2 V at 1.65–2.06 Å
O ×4 at 0.1072 0.5713 0.9801; neighbours 2 V at 1.62–2.15 Å
O ×4 at 0.1998 0.0715 0.1290; neighbours 3 V at 1.73–2.14 Å
O ×4 at 0.2939 0.4224 0.8732; neighbours 3 V at 1.86–2.12 Å
O ×4 at 0.4972 0.6124 0.7532; neighbours 2 V at 1.70–1.91 Å
Volume 71.5 Å³ per formula unit, formation energy -1548 kJ/mol

InH4AsO6
Space group Pbca (No. 61), 96 atoms in the conventional cell
Cell: a = 7.602 Å, b = 11.354 Å, c = 12.053 Å
In ×8 at 0.1942 0.4064 0.6653; neighbours 6 O at 2.10–2.27 Å
As ×8 at 0.3224 0.3475 0.9925; neighbours 3 O at 1.71–1.88 Å
H ×8 at 0.2783 0.1759 0.7065; neighbours 1 O at 1.04 Å
H ×8 at 0.0216 0.6938 0.0800; neighbours 1 O at 0.97 Å
H ×8 at 0.1222 0.1573 0.8824; neighbours 1 O at 0.99 Å
H ×8 at 0.9607 0.5263 0.7650; neighbours 1 O at 0.97 Å
O ×8 at 0.2448 0.2395 0.7643; neighbours 1 H at 1.04 Å, 1 O at 1.44 Å, 1 In at 2.27 Å
O ×8 at 0.0878 0.1846 0.8077; neighbours 1 H at 0.99 Å, 1 O at 1.44 Å
O ×8 at 0.4623 0.4409 0.7359; neighbours 1 H at 0.97 Å, 2 In at 2.16–2.24 Å
O ×8 at 0.0441 0.3698 0.5230; neighbours 1 As at 1.71 Å, 1 In at 2.10 Å
O ×8 at 0.3602 0.3049 0.5498; neighbours 1 H at 0.97 Å, 1 As at 1.88 Å, 1 In at 2.20 Å
O ×8 at 0.2128 0.5852 0.6220; neighbours 1 As at 1.76 Å, 1 In at 2.10 Å
Volume 130.0 Å³ per formula unit, formation energy -1265 kJ/mol

Mg3H13C9NO13
Space group P2_1/c (No. 14), 156 atoms in the conventional cell
Cell: a = 11.332 Å, b = 9.830 Å, c = 18.093 Å, β = 127.34 °
Mg ×4 at 0.9273 0.3912 0.6886; neighbours 6 O at 2.02–2.09 Å
Mg ×4 at 0.8797 0.0812 0.6351; neighbours 6 O at 2.05–2.09 Å
Mg ×2 at 0.0000 0.5000 0.0000; neighbours 6 O at 2.04–2.12 Å
Mg ×2 at 0.5000 0.5000 0.0000; neighbours 6 O at 2.04–2.10 Å
H ×4 at 0.6961 0.4623 0.7248; neighbours 1 C at 1.10 Å
H ×4 at 0.2633 0.3317 0.0761; neighbours 1 C at 1.09 Å
H ×4 at 0.6254 0.2467 0.3974; neighbours 1 C at 1.09 Å
H ×4 at 0.4812 0.8858 0.1102; neighbours 1 C at 1.09 Å
H ×4 at 0.2392 0.5586 0.7107; neighbours 1 C at 1.08 Å
H ×4 at 0.5922 0.1494 0.7134; neighbours 1 C at 1.09 Å
H ×4 at 0.0235 0.6026 0.4617; neighbours 1 C at 1.09 Å
H ×4 at 0.2559 0.7737 0.1811; neighbours 1 C at 1.09 Å
H ×4 at 0.9739 0.7418 0.1210; neighbours 1 C at 1.09 Å
H ×4 at 0.5016 0.2106 0.0170; neighbours 1 C at 1.09 Å
H ×4 at 0.2367 0.2189 0.2673; neighbours 1 C at 1.09 Å
H ×4 at 0.6120 0.5807 0.4002; neighbours 1 C at 1.10 Å
H ×4 at 0.4581 0.2098 0.7888; neighbours 1 C at 1.09 Å
C ×4 at 0.6216 0.2264 0.0602; neighbours 1 H at 1.09 Å, 2 O at 1.24–1.27 Å
C ×4 at 0.8067 0.0135 0.2884; neighbours 1 H at 1.10 Å, 2 O at 1.23–1.27 Å
C ×4 at 0.2724 0.4009 0.0324; neighbours 1 H at 1.09 Å, 2 O at 1.24–1.28 Å
C ×4 at 0.6560 0.9454 0.8619; neighbours 1 H at 1.10 Å, 1 O at 1.23 Å, 1 N at 1.34 Å
C ×4 at 0.0319 0.7112 0.4524; neighbours 1 H at 1.09 Å, 2 O at 1.24–1.28 Å
C ×4 at 0.9873 0.8246 0.1659; neighbours 1 H at 1.09 Å, 2 O at 1.24–1.27 Å
C ×4 at 0.5546 0.1685 0.8541; neighbours 3 H at 1.09 Å, 1 N at 1.45 Å
C ×4 at 0.3143 0.6312 0.7140; neighbours 3 H at 1.08 Å, 1 N at 1.45 Å
C ×4 at 0.2612 0.1404 0.3177; neighbours 1 H at 1.09 Å, 2 O at 1.24–1.28 Å
N ×4 at 0.6347 0.4237 0.3364; neighbours 3 C at 1.34–1.45 Å

Give each line before this that contains "per".

Relaxed crystal structures (calculated, ±5 kJ/mol per atom)
Volume 71.5 Å³ per formula unit, formation energy -1548 kJ/mol
Volume 130.0 Å³ per formula unit, formation energy -1265 kJ/mol